3 Steps to Create the Youth Ministry You Want
Ever noticed a difference between what your youth group “is” and what you want it to “be”? I like to call it the great divide. As a youth pastor, I used to think that my next big outreach or discipleship initiative would change everything and that my youth group of today would magically change into the youth group of my dreams.
I have also met a lot of youth workers who dream about an improved youth ministry and think it will happen with the passing of time. Over time, they believe their youth ministry will just get better. But time is a cruel trickster. In my experience, youth ministries decline over time; they don’t improve. Only a change in strategy followed by action makes ministries improve.
But no one had ever taught me how to develop any kind of ministry strategy, let alone a plan that was intentional.
As a youth worker, I so badly wanted to build the dream youth ministry, so I used the “try anything” approach. The more activities the better! It wasn’t that I lacked vision, but, rather, I lacked skills. I wanted to be able to create and execute an intentional youth ministry plan. But no one had ever taught me how to develop any kind of ministry strategy, let alone a plan that was intentional. I bought the lie that I wasn’t designed for organization or strategy. I believed that as long as students liked me, my youth ministry was doing great.
So before you spend any more time convincing yourself that your “current situation” is close enough to your “dream,” let me offer you some practical ideas.
Step 1: Build a bridge
![refuel retreat team discussion](https://staging.leadertreks.org/wp-content/uploads/2020/01/IMG_1226-1024x768.jpg)
On the left side of the piece of paper, write down the characteristics of your youth group today. On the right side, write down the characteristics of the youth group you want to have. The gap in between the two is your great divide. Now that you see the difference, build a bridge of intentional actions that will take your ministry to the other side.
What follows is a data listing that someone left in the piece.
~~~
Tautomers (computed, isolated molecules, 298.15 K, ±1.7 kJ/mol):

tautomer A: tautomer B | ΔH (A to B) (kJ/mol) | ΔG (A to B) (kJ/mol)
- C[Si](C)(C)CC(=O)CCC#N: C[Si](C)(C)C=C(O)CCC#N | 52 | 52
- C[Si](C)(C)CC(=O)CCC#N: C[Si](C)(C)CC(O)=CCC#N | 58 | 56
- O=CCOc1cccc(C=O)c1: O=Cc1cccc(OC=CO)c1 | 21 | 24
- NC=CCC(N)=O: NC=CC=C(N)O | 74 | 77
- NC=CCC(N)=O: N=CCCC(=N)O | 50 | 51
- NC=CCC(N)=O: N=C(O)CC=CN | 51 | 51
- NC=CCC(N)=O: N=CCC=C(N)O | 96 | 95
- CC#CC(=S)CC(=O)O: CC#CC(S)=CC(=O)O | -21 | -19
- CC#CC(=S)CC(=O)O: CC#CC(=S)C=C(O)O | 11 | 16
- CC(C)(C)c1cscc1S: CC(C)(C)C1=CSCC1=S | 34 | 35
~~~
(end of the data)
your action step
Lead a whiteboard session with your ministry leaders. Show them the great divide by drawing it on the board. Make sure you get their viewpoint on the youth program. Ask them for their ideas on how you can together build a bridge to a dream youth ministry. This will also help them buy in to any changes you will need to make to reach success.
step 2: get organized
I am not talking about starting on time or making sure you have all the right forms. The real questions to ask are: “Does each event in your youth ministry match up to your mission statement? Are you intentional in creating activities that will lead to long-term growth in your students’ lives?”
your action step
Have a trusted leader look over your ministry plans and give you feedback on the connection between youth group activities and the mission statement.
step 3: think differently
I used to think that every winter retreat had to revolve around skiing until one year, I decided to take my students caving. They wanted to kill me. The truth was, participation on the ski trip had been declining for years. I had to use all my built-up goodwill to get students to buy in to the caving idea. That winter, 40 feet underground, we became the group I dreamed we could be. Instead of skiing by ourselves or in small groups, we became a team helping each other over rocks and through small holes, defeating fears and discovering the best about each other. Every year I tried to improve the ski trip, but I didn’t need a better ski trip, I needed a better trip. The teamwork developed in the cave was a better trip.
your action step
Determine what activities you do because you have always done them. Then determine if they are helping you reach the goals you have. Be willing to take a risk and change an activity. Don’t do activities because you have always done them, do them because they help your students grow.
-- a table of results --
~~~
Bond strengths (computed, isolated molecules, 298.15 K, machine-learned potential, ±0.6 kcal/mol)

**CCOC1CC(C)CC1Oc1ccc2nncnc2c1**

{"bond": "C-H", "radicals_formed": "CCOC1CC(C)CC1Oc1[c]c2ncnnc2cc1 + hydrogen atom, [H]", "bond_dissociation_enthalpy_kcal_per_mol": 115.7}
{"bond": "C-H", "radicals_formed": "CCOC1CC(C)CC1Oc1c[c]c2nncnc2c1 + hydrogen atom, [H]", "bond_dissociation_enthalpy_kcal_per_mol": 115.2}
{"bond": "C-H", "radicals_formed": "CCOC1CC(C)CC1Oc1[c]cc2nncnc2c1 + hydrogen atom, [H]", "bond_dissociation_enthalpy_kcal_per_mol": 114.9}
{"bond": "C-H", "radicals_formed": "CCOC1CC(C)CC1Oc1ccc2nn[c]nc2c1 + hydrogen atom, [H]", "bond_dissociation_enthalpy_kcal_per_mol": 109.9}
{"bond": "C-O", "radicals_formed": "CCOC1CC(C)CC1[O] + [c]1ccc2nncnc2c1", "bond_dissociation_enthalpy_kcal_per_mol": 104.9}
{"bond": "C-H", "radicals_formed": "[CH2]COC1CC(C)CC1Oc1ccc2nncnc2c1 + hydrogen atom, [H]", "bond_dissociation_enthalpy_kcal_per_mol": 102.8}
{"bond": "C-H", "radicals_formed": "[CH2]C1CC(OCC)C(Oc2ccc3nncnc3c2)C1 + hydrogen atom, [H]", "bond_dissociation_enthalpy_kcal_per_mol": 101.7}
{"bond": "C-H", "radicals_formed": "CCOC1[CH]C(C)CC1Oc1ccc2nncnc2c1 + hydrogen atom, [H]", "bond_dissociation_enthalpy_kcal_per_mol": 99.9}
{"bond": "C-H", "radicals_formed": "CCOC1CC(C)[CH]C1Oc1ccc2nncnc2c1 + hydrogen atom, [H]", "bond_dissociation_enthalpy_kcal_per_mol": 99.6}
{"bond": "C-H", "radicals_formed": "CCOC1C[C](C)CC1Oc1ccc2nncnc2c1 + hydrogen atom, [H]", "bond_dissociation_enthalpy_kcal_per_mol": 97.3}
{"bond": "C-H", "radicals_formed": "CCOC1CC(C)C[C]1Oc1ccc2nncnc2c1 + hydrogen atom, [H]", "bond_dissociation_enthalpy_kcal_per_mol": 97.1}
{"bond": "C-H", "radicals_formed": "C[CH]OC1CC(C)CC1Oc1ccc2nncnc2c1 + hydrogen atom, [H]", "bond_dissociation_enthalpy_kcal_per_mol": 95.2}
{"bond": "C-H", "radicals_formed": "CCO[C]1CC(C)CC1Oc1ccc2nncnc2c1 + hydrogen atom, [H]", "bond_dissociation_enthalpy_kcal_per_mol": 94.1}
{"bond": "C-C", "radicals_formed": "CCOC1C[CH]CC1Oc1ccc2nncnc2c1 + methyl radical, [CH3]", "bond_dissociation_enthalpy_kcal_per_mol": 89.9}
{"bond": "C-C", "radicals_formed": "methyl radical, [CH3] + [CH2]OC1CC(C)CC1Oc1ccc2nncnc2c1", "bond_dissociation_enthalpy_kcal_per_mol": 87.9}
{"bond": "C-O", "radicals_formed": "ethyl radical, [CH2]C + CC1CC([O])C(Oc2ccc3nncnc3c2)C1", "bond_dissociation_enthalpy_kcal_per_mol": 87.1}
{"bond": "C-O", "radicals_formed": "CC[O] + CC1C[CH]C(Oc2ccc3nncnc3c2)C1", "bond_dissociation_enthalpy_kcal_per_mol": 86.0}
{"bond": "C-O", "radicals_formed": "CCOC1[CH]CC(C)C1 + [O]c1ccc2nncnc2c1", "bond_dissociation_enthalpy_kcal_per_mol": 72.3}

**CC(C)(C)Cc1cccc(N=[N+]=[N-])c1**

{"bond": "C-H", "radicals_formed": "CC(C)(C)Cc1cc[c]c(N=[N+]=[N-])c1 + hydrogen atom, [H]", "bond_dissociation_enthalpy_kcal_per_mol": 114.0}
{"bond": "C-H", "radicals_formed": "CC(C)(C)Cc1[c]c(N=[N+]=[N-])ccc1 + hydrogen atom, [H]", "bond_dissociation_enthalpy_kcal_per_mol": 113.3}
{"bond": "C-H", "radicals_formed": "CC(C)(C)Cc1[c]ccc(N=[N+]=[N-])c1 + hydrogen atom, [H]", "bond_dissociation_enthalpy_kcal_per_mol": 113.3}
{"bond": "C-H", "radicals_formed": "CC(C)(C)Cc1c[c]cc(N=[N+]=[N-])c1 + hydrogen atom, [H]", "bond_dissociation_enthalpy_kcal_per_mol": 112.7}
{"bond": "C-C", "radicals_formed": "[CH2]C(C)(C)C + [N-]=[N+]=Nc1c[c]ccc1", "bond_dissociation_enthalpy_kcal_per_mol": 104.0}
{"bond": "C-H", "radicals_formed": "[CH2]C(C)(C)Cc1cccc(N=[N+]=[N-])c1 + hydrogen atom, [H]", "bond_dissociation_enthalpy_kcal_per_mol": 102.1}
~~~
Back to the article.
Youth ministry is a growing experience for you as well as for your students. The skills you have used to get your group to where it is are not the same skills you need to get your group to where they can be. The great divide can be conquered through hard work, dedication, and support. Helping your group reach its potential is worth the effort.
If you are looking for more training and resources on how to create the youth ministry you dream of, come check out one of our Refuel Retreats this year. At a Refuel Retreat, you will have the opportunity to discuss and share ideas, collaborate with fellow youth workers, receive focused training, and take time to pause and recharge.
You can also watch this quick 3-minute video where I explain what you can expect at one of our Refuel Retreats. I hope to see you there!
About the Author
Doug Franklin
Doug Franklin is the president of LeaderTreks, an innovative leadership development organization focusing on students and youth workers. Doug and his wife, Angie, live in West Chicago, Illinois. They don’t have any kids, but they have 2 dogs that think they are children. Diesel and Penelope are Weimaraners who never leave their side. Doug grew up in… Read More